whitelist free download - Chrome Whitelist, Whitelist for Chrome, Xyvos Free WhiteList Antivirus, and many more programs FoxyProxy. Modify proxy configuration of Firefox. Free Editors' rating
____________
Crystal structure (computed, from a machine-learned potential, ±5 kJ/mol per atom)

### Pt3Sb
Space group I4/mmm (No. 139), 16 atoms in the conventional cell
Cell: a = 3.939 Å, c = 16.800 Å
Sb ×4 at 0.0000 0.0000 0.8656; neighbours 12 Pt at 2.77–3.00 Å
Pt ×4 at 0.5000 0.0000 0.0000; neighbours 8 Pt at 2.77–2.79 Å, 4 Sb at 3.00 Å
Pt ×4 at 0.5000 0.0000 0.7500; neighbours 4 Sb at 2.77 Å, 8 Pt at 2.79–2.99 Å
Pt ×4 at 0.0000 0.0000 0.6157; neighbours 8 Pt at 2.77–2.99 Å, 4 Sb at 2.80 Å
Volume 65.2 Å³ per formula unit, formation energy −66 kJ/mol

---

Crystal structure (±1.2 kcal/mol per atom)

MgCd2
Space group Cmcm (No. 63), 12 atoms in the conventional cell
Cell: a = 3.145 Å, b = 15.765 Å, c = 5.024 Å
Mg ×4; neighbours 8 Cd at 3.01–3.06 Å, 4 Mg at 3.13–3.14 Å
Cd ×4; neighbours 6 Mg at 3.06 Å, 6 Cd at 3.09–3.14 Å
Cd ×4; neighbours 2 Mg at 3.01 Å, 10 Cd at 3.09–3.14 Å
Volume 62.3 Å³ per formula unit, formation energy -4 kcal/mol
____________
Aug 14, 2013 · "The FoxyProxy whitelist forces users to make a single hop Tr connection so that you enter Tor but not go further in," explained Rashid. Once you've connected to the network of Tor servers, the macos proxy whitelist. share | improve this question. asked Aug 1 '13 at 22:26. user1471283 user1471283. Use Firefox and the Foxyproxy addon. share | improve this Mar 31, 2020 · Fix The Proxy Server Is Refusing Connections. Step 3. Now you will see another window. There you need to select ‘Connection’ and then click on ‘Settings’. Step 4. Under the Connection Settings, select ‘No Proxy’ and click on ‘OK’ FoxyProxy Standard Description: * Uses Chrome Proxy API instead of changing system proxy settings. * Supports auto switching, which switches among proxies according to URL rules * Data import/export * Online rule lists (AutoProxy compatible) * Uses event handling, which is much more efficient and accurate, instead of polling to monitor proxy change. Hi John, Saw your name in the torpark splashscreen, IIRC. Nice to meet you. FYI, Steven Topletz has expressed interest in bundling FoxyProxy with torpark.. Anyway, foxyproxy stores the location of the settings file with an absolute path, even though it derives that path relative to the profile directory. 2009-01-17: A user's support question at the FoxyProxy help page, asking why his redirect rule for *.example.local* failed. 2008-12-03: A blog post at Cloudera that discusses using FoxyProxy with Apache HADOOP; 2007-June: A series of forum posts at Invision about FoxyProxy and localhost redirection
The page is interrupted here by a table of results:
____________
## Li2AlFeO4 polymorphs (computed, ±1.2 kcal/mol)

A) Pca2_1, 86.7 Å³ per formula unit, energy above the lowest 12.4 kcal/mol
   Li: 3 to 4 O at 1.89–2.25 Å
   Al: 4 O at 1.75–1.77 Å
   Fe: 4 O at 1.84–1.89 Å
   O: 0 to 2 Al at 1.75–1.77 Å, 0 to 2 Fe at 1.84–1.89 Å, 1 to 2 Li at 1.89–2.25 Å
B) P2_1/c, 77.9 Å³ per formula unit, energy above the lowest 1.9 kcal/mol
   Li: 5 O at 1.98–2.08 Å
   Al: 5 O at 1.78–1.99 Å
   Fe: 5 O at 1.88–2.06 Å
   O: 1 to 2 Al at 1.78–1.99 Å, 1 to 2 Fe at 1.88–2.06 Å, 2 to 3 Li at 1.98–2.08 Å
C) Pc, 83.8 Å³ per formula unit, energy above the lowest 0.0 kcal/mol
   Li: 4 O at 1.95–2.00 Å
   Al: 4 O at 1.76 Å
   Fe: 4 O at 1.87 Å
   O: 1 Al at 1.76 Å, 1 Fe at 1.87 Å, 2 Li at 1.95–2.00 Å
D) Pna2_1, 83.4 Å³ per formula unit, energy above the lowest 1.3 kcal/mol
   Li: 4 O at 1.94–2.01 Å
   Al: 4 O at 1.77 Å
   Fe: 4 O at 1.87–1.88 Å
   O: 1 Al at 1.77 Å, 1 Fe at 1.87–1.88 Å, 2 Li at 1.94–2.01 Å
E) Pnma, 83.5 Å³ per formula unit, energy above the lowest 1.5 kcal/mol
   Li: 4 O at 1.93–2.00 Å
   Al: 4 O at 1.76 Å
   Fe: 4 O at 1.88 Å
   O: 1 Al at 1.76 Å, 1 Fe at 1.88 Å, 2 Li at 1.93–2.00 Å
F) Pna2_1, 85.0 Å³ per formula unit, energy above the lowest 1.6 kcal/mol
   Li: 4 O at 1.93–2.09 Å
   Al: 4 O at 1.76 Å
   Fe: 4 O at 1.87–1.89 Å
   O: 1 Al at 1.76 Å, 1 Fe at 1.87–1.89 Å, 2 Li at 1.93–2.09 Å


# Crystal structure (computed, ±0.03 eV/atom)

Na7Sn3TaSi6O24
Space group P1 (No. 1), 123 atoms in the conventional cell
Cell: a = 8.969 Å, b = 8.972 Å, c = 21.890 Å, α = 89.80 °, β = 89.94 °, γ = 60.02 °
Na: neighbours 6 to 8 O at 2.34–3.02 Å
Ta: neighbours 6 O at 1.90–2.04 Å
Si: neighbours 4 O at 1.58–1.66 Å
Sn: neighbours 6 O at 1.97–2.09 Å
O: neighbours 1 Si at 1.58–1.66 Å, 0 to 1 Sn at 1.97–2.09 Å, 1 to 3 Na at 2.34–3.02 Å, 0 to 1 Ta at 1.90–2.04 Å
Volume 508.6 Å³ per formula unit, formation energy −2.667 eV/atom
____________
-- end --
2020-7-5 · 按照之前的求助帖子的方法修改后,最新版78里又失效了……求大大帮忙修复TAT https://www.firefox.net.cn/read-121342
# Relaxed crystal structures (calculated, machine-learned potential, ±5 kJ/mol per atom)

Ba2B5ClO9
Space group Pnn2 (No. 34), 68 atoms in the conventional cell
Cell: a = 11.526 Å, b = 11.594 Å, c = 6.654 Å
Ba ×4 at 0.7311 0.0196 0.9955; neighbours 7 O at 2.66–3.01 Å, 2 Cl at 3.08–3.11 Å
Ba ×4 at 0.4557 0.7452 0.6481; neighbours 7 O at 2.64–3.08 Å, 2 Cl at 3.05–3.10 Å
B ×4 at 0.8140 0.2711 0.8440; neighbours 4 O at 1.46–1.49 Å
B ×4 at 0.2003 0.8196 0.4983; neighbours 4 O at 1.47–1.48 Å
B ×4 at 0.5097 0.7522 0.1288; neighbours 3 O at 1.36 Å
B ×4 at 0.2751 0.5439 0.9627; neighbours 3 O at 1.36–1.39 Å
B ×4 at 0.2154 0.2137 0.6789; neighbours 4 O at 1.45–1.52 Å
Cl ×2 at 0.0000 0.0000 0.0023; neighbours 4 Ba at 3.05–3.11 Å
Cl ×2 at 0.0000 0.5000 0.2667; neighbours 4 Ba at 3.08–3.10 Å
O ×4 at 0.4261 0.2973 0.9793; neighbours 2 B at 1.37–1.48 Å, 1 Ba at 2.64 Å
O ×4 at 0.2680 0.7302 0.3929; neighbours 2 B at 1.45–1.48 Å, 2 Ba at 2.76–3.01 Å
O ×4 at 0.7533 0.8785 0.3081; neighbours 2 B at 1.39–1.49 Å, 2 Ba at 2.66–2.94 Å
O ×4 at 0.2322 0.8188 0.7121; neighbours 2 B at 1.46 Å, 2 Ba at 2.69–2.75 Å
O ×4 at 0.7740 0.0684 0.4053; neighbours 2 B at 1.36–1.47 Å, 1 Ba at 2.83 Å
O ×4 at 0.3933 0.7699 0.0962; neighbours 2 B at 1.37–1.52 Å, 2 Ba at 2.91–3.08 Å
O ×4 at 0.2062 0.0858 0.6502; neighbours 2 B at 1.36–1.50 Å, 1 Ba at 2.70 Å
O ×4 at 0.9382 0.2927 0.7989; neighbours 2 B at 1.36–1.48 Å, 1 Ba at 2.68 Å
O ×4 at 0.3091 0.2607 0.5560; neighbours 2 B at 1.46 Å, 2 Ba at 2.73–2.78 Å
Volume 222.3 Å³ per formula unit, formation energy -4904 kJ/mol

---

Ba3Pb2B3ClO9
Space group C222_1 (No. 20), 72 atoms in the conventional cell
Cell: a = 10.436 Å, b = 14.251 Å, c = 7.906 Å
Ba ×4 at 0.7332 0.0000 0.5000; neighbours 7 O at 2.71–2.86 Å, 2 Cl at 3.24 Å
Ba ×4 at 0.0000 0.1437 0.7500; neighbours 8 O at 2.66–2.86 Å
Ba ×4 at 0.0000 0.8479 0.7500; neighbours 10 O at 2.68–3.12 Å
B ×4 at 0.1243 0.0000 0.5000; neighbours 3 O at 1.37–1.39 Å
B ×8 at 0.7901 0.7167 0.9563; neighbours 3 O at 1.37 Å
Pb ×8 at 0.3529 0.1197 0.5772; neighbours 5 O at 2.27–3.03 Å, 2 Cl at 3.14–3.25 Å
Cl ×4 at 0.0000 0.5574 0.2500; neighbours 4 Pb at 3.14–3.25 Å, 2 Ba at 3.24 Å
O ×8 at 0.8290 0.8143 0.5040; neighbours 1 B at 1.37 Å, 3 Ba at 2.68–2.83 Å, 1 Pb at 2.84 Å
O ×8 at 0.1643 0.1975 0.5117; neighbours 1 B at 1.38 Å, 1 Pb at 2.32 Å, 2 Ba at 2.66–2.76 Å
O ×4 at 0.9926 0.0000 0.5000; neighbours 1 B at 1.37 Å, 5 Ba at 2.71–2.93 Å
O ×8 at 0.1893 0.0085 0.6529; neighbours 1 B at 1.39 Å, 1 Pb at 2.41 Å, 3 Ba at 2.86–3.12 Å
O ×8 at 0.8682 0.6633 0.8528; neighbours 1 B at 1.38 Å, 2 Pb at 2.27–3.03 Å, 2 Ba at 2.81–3.08 Å
Volume 294.0 Å³ per formula unit, formation energy -4597 kJ/mol

---

BaCoHBP2O9
Space group P-1 (No. 2), 30 atoms in the conventional cell
Cell: a = 5.288 Å, b = 7.946 Å, c = 8.271 Å, α = 88.32 °, β = 79.28 °, γ = 87.01 °
Ba ×2 at 0.2785 0.6887 0.8844; neighbours 10 O at 2.73–3.00 Å
Co ×2 at 0.2719 0.2017 0.8032; neighbours 6 O at 2.05–2.19 Å
B ×2 at 0.8882 0.7476 0.5473; neighbours 4 O at 1.45–1.48 Å
P ×2 at 0.7760 0.9410 0.8184; neighbours 4 O at 1.50–1.59 Å
P ×2 at 0.1997 0.5677 0.3023; neighbours 4 O at 1.52–1.56 Å
H ×2 at 0.7430 0.9530 0.4472; neighbours 1 O at 0.97 Å
O ×2 at 0.4464 0.6203 0.1923; neighbours 1 P at 1.52 Å, 1 Co at 2.11 Å, 2 Ba at 2.81–2.88 Å
O ×2 at 0.0380 0.1329 0.3398; neighbours 1 B at 1.47 Å, 1 P at 1.59 Å, 1 Ba at 3.00 Å
O ×2 at 0.7585 0.7930 0.9438; neighbours 1 P at 1.54 Å, 1 Co at 2.07 Å, 2 Ba at 2.79–2.84 Å
The article goes on here.
In the old FoxyProxy I can press Alt-F2 to quickly add current site to the whitelist. I have to use this feature very often (see below). must work on Firefox Android (Proxy SwitchyOmega fails this test, crashing Firefox constantly) Optionally: can import ruleset from old FoxyProxy. I use a very similar setup (based on unbound): for Stackoverflow to properly work you need to whitelist ajax.googleapis.com. > it makes life bearable in China without a VPN. If you're already a firefox user, you might try the "FoxyProxy Standard" extension to selectively bypass the GFW for the domains you need.
"The FoxyProxy whitelist forces users to make a single hop Tr connection so that you enter Tor but not go further in," explained Rashid. Once you've connected to the network of Tor servers, the
2018-7-25 · 最近迷上了Ubuntu,感觉用Vim来敲代码实乃集高效与装逼于一体的一大利器。然而如何在Ubuntu上科学上网却成了一个问题,经过查找,找到了适用于Ubuntu的shadowsocks客户端,并且配合polipo可实现全局代理。 If PirateBrowser Dosn't Make You Anonymous, What Does It "The FoxyProxy whitelist forces users to make a single hop Tr connection so that you enter Tor but not go further in," explained Rashid. Once you've connected to the network of Tor servers, the breakwa11/gfw_whitelist - Libraries.io